Hijaab & Purdah

Wearing hijaab when leaving the home

Q: I have started wearing hijab from Baqara Eid of this year. I never thought it would be such a beautiful spiritual experience. I had to do some struggle to start wearing it. Allah's help came in very unexpected way. And he solved all my problems. One thing I can share - Before buying hijab I had one style of hijab in mind. Because of limited cash I got whatever I get with that money. Cloth of my first hijab wasn't good so I returned that to shopkeeper. He brought another hijab for me. And it EXACTLY of same style I had in my mind. When shopkeepers gave me 2nd hijab I didn't realised that it was according to my preference. But when I went to tailor to shorten it's length. He said 2nd hijab is different from 1st hijab so I am charging you more money. Then I realised that I got hijab according to my liking. This made me realise sometimes we forget what we want but Allah don't forgets about our wants. That's was really very amazing. And because of this I become more serious about hijab. My parents don't know about it. And I can't tell them now. So I wear and remove it outside. I wear hijab in a commercial building (in washroom) near my house. It is commercial building so no one particularly notice me because many people come and go. It also crowded (I live in India-Population). So it is also safe for me. On the way to home and till I reach the commercial building I am not in hijab. So is there something wrong about it? I try to not look attractive when I am not in hijab. Like I don't wear earnings, tie my hair up in bun.. I try do my best. Tell me if this wrong. Someone said I am making fun of Islam. And I cant be without hijab once I start wearing it. And please guide me how I can improve. 

Leaving work because of intermingling

Q: I am a tuition teacher of 22 years old. I also maintain purdah. 7 months back I left a tuition because of intermingling. I told them about segragation and I told them to separate my room. They did but maybe they were not happy with me. My conversation was not so much with the male members of the family but I left just for the sake of purdah. They said to me that I cannot do anything in life with this purdah. With a heavy heart I left the tuition. Now I am teaching in my home totaly separate. Am I doing the right thing?

Women remaining within the confines of their homes

Q: I was reading an answer you gave to a lady that asked a question about what is the correct way to spend your day. I felt deeply disappointed with your answer.

How could any female stay at home and cook, clean and look after their children all day everyday? Do you not think that would make her feel depressed and her self esteem would suffer because she is worthless now? That is oppression!

Divorced woman working

Q: My wife's sister's daughter is a divorcee. She has decided to move out from her parents home to live in her own accommodation in another city on the basis that the existing commute to work is too long.

She claims her father is unable to support her financially due to his age & alleged irregular income. She has no male siblings but does have uncles (mahrams). However culturally it is considered below one's dignity to seek financial support from one's uncles. She claims that her case falls within the remit of dharoorah (necessity)

1. Would the concept of dharoorah apply in this situation? Surely if the situation is, as she describes, then she could do jobs from home and place tawwakul on Allah. The little income will be sufficient.

2. The fact that culturally it is considered below one's dignity to seek financial assistance from one's uncles does not necessarily mean that they collectively or individually would refuse to assist. If it were explained to them that they need to save their niece's imaan, surely they would understand.

3. It is only the essential needs of the divorcee that need to be fulfilled, i.e. clothing, food and shelter which is currently being catered for by her parents as has been the case since her divorce.

Pasted in at this point: a data listing
~~~
# Crystal structures (calculated, machine-learned potential, ±0.05 eV/atom)

### FeHO2
Space group Cmc2_1 (No. 36), 16 atoms in the conventional cell
Cell: a = 3.048 Å, b = 12.453 Å, c = 3.862 Å
Fe ×4; neighbours 6 O at 1.97–2.07 Å
H ×4; neighbours 1 O at 0.99 Å
O ×4; neighbours 4 Fe at 1.97–2.07 Å
O ×4; neighbours 1 H at 0.99 Å, 2 Fe at 2.00 Å
Volume 36.6 Å³ per formula unit, formation energy -1.479 eV/atom

### FeHO2
Space group P1 (No. 1), 16 atoms in the conventional cell
Cell: a = 3.031 Å, b = 6.940 Å, c = 7.616 Å, α = 99.03 °, β = 100.15 °, γ = 102.61 °
Fe ×1; neighbours 6 O at 1.94–2.14 Å
Fe ×1; neighbours 5 O at 1.88–2.15 Å
Fe ×1; neighbours 6 O at 1.93–2.15 Å
Fe ×1; neighbours 6 O at 1.84–2.12 Å
H ×1; neighbours 1 O at 0.97 Å
H ×1; neighbours 1 O at 0.99 Å
H ×1; neighbours 1 O at 0.98 Å
H ×1; neighbours 1 O at 1.00 Å
O ×1; neighbours 1 H at 0.97 Å, 2 Fe at 2.06–2.14 Å
O ×1; neighbours 3 Fe at 1.90–2.04 Å
O ×1; neighbours 1 H at 0.99 Å, 3 Fe at 2.02–2.15 Å
O ×1; neighbours 1 H at 0.98 Å, 3 Fe at 2.05–2.12 Å
O ×1; neighbours 3 Fe at 1.94 Å
O ×1; neighbours 1 H at 1.00 Å, 3 Fe at 2.05–2.15 Å
O ×1; neighbours 3 Fe at 1.88–1.93 Å
O ×1; neighbours 3 Fe at 1.84–2.03 Å
Volume 37.7 Å³ per formula unit, formation energy -1.432 eV/atom


Crystal structure (calculated, ±3 kJ/mol per atom)

Ni3OF5
Space group P-1 (No. 2), 18 atoms in the conventional cell
Cell: a = 4.626 Å, b = 5.518 Å, c = 7.625 Å, α = 86.41 °, β = 89.21 °, γ = 89.09 °
Ni ×2 at 0.4870 0.3361 0.6775; neighbours 1 O at 1.92 Å, 5 F at 1.99–2.04 Å
Ni ×1 at 0.5000 0.0000 0.0000; neighbours 2 O at 1.97 Å, 4 F at 1.99 Å
Ni ×2 at 0.9987 0.1684 0.3359; neighbours 6 F at 1.96–2.00 Å
Ni ×1 at 0.0000 0.5000 0.0000; neighbours 2 O at 1.94 Å, 4 F at 2.01 Å
O ×2 at 0.6947 0.7008 0.0952; neighbours 3 Ni at 1.92–1.97 Å
F ×2 at 0.8048 0.2005 0.1027; neighbours 3 Ni at 2.00 Å
F ×2 at 0.8063 0.8662 0.4320; neighbours 3 Ni at 1.99 Å
F ×2 at 0.8097 0.5309 0.7644; neighbours 3 Ni at 2.00 Å
F ×2 at 0.6961 0.0331 0.7657; neighbours 3 Ni at 1.96–2.00 Å
F ×2 at 0.6893 0.3646 0.4384; neighbours 3 Ni at 1.96–2.04 Å
Volume 97.1 Å³ per formula unit, formation energy -1680 kJ/mol
~~~

She will be going to work without niqab & in an environment of free mixing. Questions:

a. Based on 1 - 2 above, is it correct for this lady to abandon the explicit command of the Qur'an which instructs women not to emerge from the home, i.e. would hers be an exceptional case based on necessity?

b. If it does fall within the category of necessity, is there a need for her to work at a place that is far from her home in a mixed environment without niqab?

c. If the answer to a or b above is "no", is this lady's income halal or not?

Non-mahrams visiting a widow and seeing to her needs


1. My mother in law is presently observing her iddat. Owing to the fact that her son and husband have passed on and her brothers live far off, I take the responsibility of taking her out of the house for necessary needs e.g. hospital visits., etc. Am i allowed?

2. The second query would be regarding other ghair mahram men. Are they allowed to visit her at home? Is she allowed to go with them to any place that is deemed unnecessary? I think that she is not allowed to. She has recently left the house with an uncle of hers (not related by blood) for a few hours. Her reasoning is that he is an elder. Please clarify for me. Does my deceased father in law incur any azaab as well?